I have been thinking about this for a few months now, but I never really posted anything. Every now and then I look at this blog, because I have always wanted to learn Gaelic.
The Irish dialect is doing better than the Scottish and Welsh. In fact, Scottish Gaelic and Welsh are considered endangered. This website is an interesting report of what they are doing to save Gaelic from extinction.
What I think they need to do is to not follow the traditional ways of learning languages in school (we all know how non-effective THAT is) but rather set up a large amount of authentic content at LingQ.
I cant wait for a few months when LingQ is at the point where it is ready to accept many many languages. I think LingQ would be great for not just me for learning Scottish Gaelic, but for them for saving their own language.
Also, if the languages do happen to go extinct, LingQ (and the rest of the internet) could be used as a rich collection of the language for future historians to go back and explore. I think of it as a potential time capsule.
Anyway, this is just me and and my thoughts. I emailed the webmaster of the save gaelic page and introduced LingQ. I really hope that one day LingQ will be able to be a tool to help save and preserve these languages.
As someone who’s learned a decent amount of Welsh, and has contact with the Welsh-speaking community, I would disagree that Irish is better off than Welsh. Irish, though official in Ireland, has pretty much been relegated to the Gaeltacht, a sort of “language preserve” where is it kept alive. If you’re in Dublin, you won’t hear any Irish, though you’ll see it everywhere, since the country is “officially” bilingual. In Wales, on the other hand, there are still quite a few areas where the natural language for people to speak is Welsh. Overall, about 20% of the population of Wales claims to be able to speak Welsh. I do think, however, the Welsh would still have to be considered “endangered”.
I’ve thought about doing Welsh with LingQ. Up till now I’ve been listening to Welsh-language radio programs and doing lots of reading, but the flashcard work has all been on my own.
I’m not knocking Irish, by the way, and am all for preserving the Celtic languages, so good luck if you go for it.
Thanks for the clarification. I am glad to know the Welsh are preserving their language. From what I know of the Welsh, they are a proud people and I cant imagine them giving up their original language without a fight!
I’m an odd one myself, I love Irish music and Scottish Gaelic. But once you pick up one of the dialects, It should be easy to learn another… perhaps. what do you think?
I would love to learn Manx myself, to bad it has officially died off. In the meantime I have Japanese and French to worry about.
Manx has been revived and there are now around 1700 speakers (50 or 60 of them native). See:
So no excuses!
Actually, of the world’s 6912 surviving languages (there used to be thousands more), about half of them have less than 3000 speakers and are likely to die out in the next 50 to 100 years. I think most of the world’s population only speak around 4% of those 6912 languages.
There was a story not so long ago about the last two surviving speakers of a language (can’t remember which now) and they fell out and stopped speaking to each other which I thought was both funny and sad at the same time!
I hope I won’t be flayed alive for saying this, but I’m not a fan of the idea of saving languages for their own inherent sake. There has to be some external motivation. And I’m not saying it has to be a motivation that anyone else shares. For instance, the fact that jyoshikousei16 loves Irish music is a motivation for her to learn Gaelic. It may not be a good enough motivation, however, to force shopkeepers to have all of their signs printed in both English and Gaelic.
It should be all about people with common interests uniting for common efforts, such as working on obtaining recordings or transcripts for posterity, convincing people to learn their heritage and its language, or even those shopkeepers spending the extra expense on those signs because the language’s preservation is important to them. If the people who speak a particular language haven’t handed down anything other people have found valuable, I can’t see a reason for a major effort to preserve it.
Perhaps this would be a good springboard to a thread entitled “Why I Study Languages”; my main motivation is that there are lots of people out there who have lots of thoughts I would love to hear (and exchange), and who’ve written a lot of beautiful literature I want to enjoy and learn from. I also love history, and “living history”–i.e., how people are living differently in different places–is fascinating.
I think people should follow their passions, and whenever appropriate proclaim their reasons for those passions–perhaps with the view of attracting more devotees for wider support.
I hope this didn’t come across as dismissive–it’s a great subject for a site like this.
Thanks for the article. I think I originally checked out the language list on wikipedia, where they classify it as officially dead (since all the native speaker died on December 27th 1974)
the list is here
But I am glad to see that there is an effort to save the language. I think the revival of the language was due in large part to the recordings they made of the language in the 1940s.
So I guess Manx is more like latin in a way
Your point didn’t come across as dismissive. They have the same arguments going on all the time in the US. Should the states be providing more English-Spanish bi-lingual menus etc. I think Steve would agree that when you force a language upon people who don’t want to learn it nor use it, it is not in the least bit effective. Take for example English in Japan. Almost every Japanese spends 7 years “learning” English in their schools because they “have to pass the test.” This compared to the number of Japanese who can successfully use the language after graduation is pathetic. I am optimistic, so I think the system in Japan has probably a 0.01% success rate. But it just goes to show that you have a point.
Pasted in at this point: a data listing
+++
Crystal structures (calculated, ±5 kJ/mol per atom)

### Sm3Ni6Al2
Space group Im-3m (No. 229), 44 atoms in the conventional cell
Cell: a = 8.964 Å
Sm ×12 at 0.5000 0.7912 0.5000
Al ×8 at 0.2500 0.7500 0.7500
Ni ×24 at 0.1655 0.5000 0.1655
Volume 180.1 Å³ per formula unit, formation energy -538 kJ/mol

### SmNi2Al3
Space group P6/mmm (No. 191), 18 atoms in the conventional cell
Cell: a = 9.050 Å, c = 4.075 Å
Sm ×2 at 0.6667 0.3333 0.5000
Sm ×1 at 0.0000 0.0000 0.0000
Al ×3 at 0.0000 0.5000 0.0000
Al ×6 at 0.0000 0.7038 0.5000
Ni ×6 at 0.3636 0.1818 0.0000
Volume 96.3 Å³ per formula unit, formation energy -373 kJ/mol

### SmNiAl2
Space group Cmcm (No. 63), 16 atoms in the conventional cell
Cell: a = 4.056 Å, b = 10.404 Å, c = 6.905 Å
Sm ×4 at 0.5000 0.4423 0.7500
Al ×8 at 0.5000 0.1622 0.5557
Ni ×4 at 0.0000 0.2171 0.7500
Volume 72.8 Å³ per formula unit, formation energy -244 kJ/mol

### Ni15Al4Sn
Space group P4/mmm (No. 123), 20 atoms in the conventional cell
Cell: a = 3.587 Å, c = 17.777 Å
Al ×2 at 0.5000 0.5000 0.2061
Al ×2 at 0.5000 0.5000 0.4020
Ni ×1 at 0.0000 0.0000 0.0000
Ni ×2 at 0.0000 0.0000 0.2056
Ni ×2 at 0.0000 0.0000 0.4019
Ni ×4 at 0.0000 0.5000 0.1079
Ni ×4 at 0.0000 0.5000 0.3040
Ni ×2 at 0.0000 0.5000 0.5000
Sn ×1 at 0.5000 0.5000 0.0000
Volume 228.8 Å³ per formula unit, formation energy -745 kJ/mol

### SrNi2Al9
Space group P6/mmm (No. 191), 12 atoms in the conventional cell
Cell: a = 7.885 Å, c = 3.900 Å
Sr ×1 at 0.0000 0.0000 0.0000
Al ×3 at 0.5000 0.0000 0.0000
Al ×6 at 0.2113 0.4226 0.5000
Ni ×2 at 0.3333 0.6667 0.0000
Volume 210.0 Å³ per formula unit, formation energy -430 kJ/mol

### TaNi2Al
Space group Fm-3m (No. 225), 16 atoms in the conventional cell
Cell: a = 5.947 Å
Ta ×4 at 0.0000 0.0000 0.0000
Al ×4 at 0.0000 0.5000 0.0000
Ni ×8 at 0.2500 0.7500 0.7500
Volume 52.6 Å³ per formula unit, formation energy -185 kJ/mol

### TaNiAl
Space group Amm2 (No. 38), 24 atoms in the conventional cell
Cell: a = 7.962 Å, b = 4.983 Å, c = 8.409 Å
Ta ×4 at 0.1970 0.0000 0.6665
Ta ×4 at 0.3200 0.0000 0.3365
Al ×4 at 0.2617 0.0000 0.0070
Al ×4 at 0.0000 0.2424 0.4066
Ni ×2 at 0.0000 0.0000 0.1606
Ni ×4 at 0.5000 0.7590 0.5877
Ni ×2 at 0.5000 0.0000 0.8307
Volume 41.7 Å³ per formula unit, formation energy -129 kJ/mol

### TbNi4Al
Space group Cmmm (No. 65), 12 atoms in the conventional cell
Cell: a = 4.996 Å, b = 8.403 Å, c = 4.011 Å
Tb ×2 at 0.0000 0.0000 0.5000
Al ×2 at 0.0000 0.5000 0.0000
Ni ×4 at 0.0000 0.3315 0.5000
Ni ×4 at 0.7500 0.2500 0.0000
Volume 84.2 Å³ per formula unit, formation energy -293 kJ/mol

* * *

Crystal structure

### Tm2Ni2Al
Space group Immm (No. 71), 10 atoms in the conventional cell
Cell: a = 4.129 Å, b = 5.326 Å, c = 8.197 Å
Tm ×4 at 0.0000 0.0000 0.7018
Al ×2 at 0.0000 0.5000 0.5000
Ni ×4 at 0.5000 0.7656 0.5000
Volume 90.1 Å³ per formula unit, formation energy -274 kJ/mol

* * *

Relaxed crystal structures (computed, ±3 kJ/mol per atom)

### Li2V3TeO8
Space group Cc (No. 9), 56 atoms in the conventional cell
Cell: a = 5.842 Å, b = 10.113 Å, c = 10.213 Å, β = 90.02 °
Li ×4 at 0.0027 0.6732 0.9009
Li ×4 at 0.4964 0.4982 0.9885
V ×4 at 0.0028 0.8224 0.2206
V ×4 at 0.7560 0.4114 0.7161
V ×4 at 0.2256 0.4204 0.7260
Te ×4 at 0.9994 0.6684 0.5114
O ×4 at 0.0020 0.6585 0.1063
O ×4 at 0.0002 0.0031 0.3072
O ×4 at 0.7415 0.5843 0.6024
O ×4 at 0.2597 0.5839 0.6035
O ×4 at 0.9918 0.1622 0.0991
O ×4 at 0.0167 0.5035 0.3225
O ×4 at 0.7664 0.7444 0.3242
O ×4 at 0.2393 0.7402 0.3252
+++
Steve says you can’t force a language, and I am sure He to agrees that finding a passion for the language is key for success.
The piece is interrupted here by a table of results:
~~~
Relaxed crystal structures (computed, ±5 kJ/mol per atom)

### Cr3N2
Space group Pbcn (No. 60), 20 atoms in the conventional cell
Cell: a = 7.440 Å, b = 4.823 Å, c = 5.162 Å
Cr ×8 at 0.3342 0.3845 0.6007; neighbours 4 N at 1.96–2.13 Å
Cr ×4 at 0.5000 0.9324 0.7500; neighbours 4 N at 1.93–2.03 Å
N ×8 at 0.6053 0.2524 0.5452; neighbours 6 Cr at 1.93–2.13 Å
Volume 46.3 Å³ per formula unit, formation energy -144 kJ/mol

---

### MoPCl8O
Space group Pnma (No. 62), 44 atoms in the conventional cell
Cell: a = 16.098 Å, b = 7.770 Å, c = 8.716 Å
Mo ×4 at 0.3541 0.7500 0.5886; neighbours 1 O at 2.18 Å, 5 Cl at 2.25–2.36 Å
P ×4 at 0.4263 0.7500 0.2167; neighbours 1 O at 1.48 Å, 3 Cl at 1.96 Å
Cl ×8 at 0.3637 0.4623 0.5546; neighbours 1 Mo at 2.26 Å
Cl ×4 at 0.2629 0.2500 0.9251; neighbours 1 Mo at 2.36 Å
Cl ×4 at 0.7275 0.2500 0.2025; neighbours 1 Mo at 2.25 Å
Cl ×4 at 0.0268 0.2500 0.2362; neighbours 1 Mo at 2.31 Å
Cl ×8 at 0.3681 0.5487 0.1334; neighbours 1 P at 1.96 Å
Cl ×4 at 0.0378 0.7500 0.3731; neighbours 1 P at 1.96 Å
O ×4 at 0.4329 0.7500 0.3856; neighbours 1 P at 1.48 Å, 1 Mo at 2.18 Å
Volume 272.5 Å³ per formula unit, formation energy -1133 kJ/mol

* * *

Relaxed crystal structures (±1.2 kcal/mol per atom)

### CaLa2SnO6
Space group R-3 (No. 148), 30 atoms in the conventional cell
Cell: a = 5.933 Å, c = 14.022 Å
Ca ×3 at 0.3333 0.6667 0.1667; neighbours 6 O at 2.28 Å
La ×6 at 0.3333 0.6667 0.4298; neighbours 9 O at 2.36–3.23 Å
Sn ×3 at 0.6667 0.3333 0.3333; neighbours 6 O at 2.05 Å
O ×18 at 0.6990 0.9532 0.0856; neighbours 1 Sn at 2.05 Å, 1 Ca at 2.28 Å, 3 La at 2.36–3.23 Å
Volume 142.5 Å³ per formula unit, formation energy -728 kcal/mol
Same arrangement of atoms: CaLa2SbO6, ZnLa2BiO6, MgLa2SbO6

### LiSn2P3O12
Space group P1 (No. 1), 72 atoms in the conventional cell
Cell: a = 8.282 Å, b = 9.372 Å, c = 13.681 Å, α = 99.67 °, β = 94.31 °, γ = 106.35 °
Li: neighbours 3 to 4 O at 1.76–2.38 Å
Sn: neighbours 4 to 6 O at 1.89–2.26 Å
P: neighbours 3 to 4 O at 1.47–1.67 Å, 0 to 1 P at 2.34 Å
O: neighbours 0 to 2 P at 1.47–1.67 Å, 0 to 2 Sn at 1.89–2.26 Å, 0 to 1 Li at 1.76–2.38 Å, 0 to 1 O at 1.48 Å
Volume 249.0 Å³ per formula unit, formation energy -869 kcal/mol

### Zr2TcCo
Space group Fm-3m (No. 225), 16 atoms in the conventional cell
Cell: a = 6.450 Å
Zr ×8 at 0.2500 0.2500 0.2500; neighbours 4 Tc at 2.79 Å, 4 Co at 2.79 Å, 6 Zr at 3.23 Å
Co ×4 at 0.5000 0.0000 0.0000; neighbours 8 Zr at 2.79 Å, 6 Tc at 3.23 Å
Tc ×4 at 0.5000 0.5000 0.0000; neighbours 8 Zr at 2.79 Å, 6 Co at 3.23 Å
Volume 67.1 Å³ per formula unit, formation energy -38 kcal/mol
Same arrangement of atoms: TaRh2Cu, CaRe2Si, TmPd2Bi, BeNbRu2

### Li9Co2O8
Space group C2 (No. 5), 38 atoms in the conventional cell
Cell: a = 8.922 Å, b = 8.826 Å, c = 4.657 Å, β = 91.10 °
Li ×2 at 0.5000 0.4306 0.0000; neighbours 4 O at 1.96–2.17 Å
Li ×4 at 0.7537 0.0064 0.0651; neighbours 4 O at 1.89–2.05 Å
Li ×4 at 0.7277 0.0017 0.5617; neighbours 4 O at 1.88–2.00 Å
Li ×2 at 0.5000 0.0452 0.0000; neighbours 4 O at 1.94–2.05 Å
Li ×4 at 0.7150 0.7533 0.5016; neighbours 4 O at 1.98 Å
Li ×2 at 0.5000 0.5291 0.5000; neighbours 4 O at 1.87–1.91 Å
Co ×2 at 0.5000 0.2440 0.5000; neighbours 4 O at 1.82–1.89 Å
Co ×2 at 0.5000 0.7490 0.0000; neighbours 4 O at 1.79–1.85 Å
O ×4 at 0.8832 0.1165 0.7862; neighbours 1 Co at 1.85 Å, 5 Li at 1.87–2.17 Å
O ×4 at 0.6306 0.1296 0.2958; neighbours 1 Co at 1.82 Å, 4 Li at 1.88–1.98 Å
O ×4 at 0.8685 0.8850 0.3220; neighbours 1 Co at 1.89 Å, 5 Li at 1.89–1.99 Å
~~~
The piece goes on here.
As for Gaelic, I think that the languages have a rich history of stories and literature which are fascinating for me.
jdixon5: I agree there is no point in saving a language if nobody wants to speak it. Maybe I should rephrase that and say if the young don’t want to speak it because that’s what generally kills a language. But for many of the world’s indigenous people, a language is more than just speech - it defines who they are. I’ve cribbed this extract from the BBC series Tribe because they say it far better than I can:
"Around three-quarters of the world’s 6,000 languages are spoken by indigenous people. Each of those languages embodies their perceptions, beliefs and knowledge. Language is inseparable from the identity and well-being of any group, and is the means for carrying traditions through generations.
The diversity of indigenous languages across continents is enormous - and evidence of the vast spans of time during which these societies have existed. In pre-settled California alone, linguists estimate that the original populations spoke about 80 different languages, most now extinct. These languages are generally without a written tradition; almost all forms of history, spirituality and practical knowledge depend on the spoken word, and are lost once a language has died.
Language is what gives an individual their identity and confirms their links with their family, community and culture. Additionally, language is often a source of pride and one of the attributes that defines a tribal group from the dominant culture. More fundamentally for tribal people in animist cultures (those who believe that plants and objects in the world around them have souls), there is a magical connection between a word and the object or person it names. The act of naming penetrates to the inner heart of creation. To lose their language is to forfeit not only their connection with the world, but also their power over it."
jyoshikousei16: Thanks for the link. It appears we are both right. Manx isn’t quite like Latin though because the Romans never left any recordings, well none that I know of There are always heated arguments over just how Latin was pronounced. And I’m sure Manx can’t possibly be half as difficult to learn as Latin!
One of our long term goals here is to help speakers of minor languages, especially where text books are not available, to maintain these languages and help others to learn them.
My dream is to eventually learn and use Irish Gaelic, but I do agree that when you force a language on a person or a people, it tends to have the opposite effect.
Steve, I would definitely be the first in line to use LingQ for Irish. Hopefully we can get enough native speakers to help with the project!
@moira_a - We are happy to add Irish Gaelic if there is enough interest. If you want Gaelic added, you should mobilize your friends and social networks to get out the vote on our Facebook vote page - LingQ.
I remember reading an article about efforts to save Irish Gaelic on the Deutsche Welle a few months ago…how different TV programs like South Park are getting dubbed in Irish and books portraying the language as “cool” and “sexy” are being printed to attract prospective learners–namely, hip young 'uns
In Germany, some of the Bundesstaaten (==federal states) are trying to pass legislation (I think?) that would encourage/require the use and instruction of regional dialects in Kindergarten classes in addition to standard German…a similar situation exists in Switzerland, I think, where’s there’s discussion about using dialect more in the schools. Just something I thought of I think it’s great to promote minority/regional languages if there are still people willing to use it.
The issue of language preservation is quite a complicated one - and it changes a lot depending on the circumstances.
Ireland’s situation is one where you have an independent nation with a traditional language that has been largely supplanted by a foreign language. As it happens, being a native speaker of this foreign langauge is incredibly useful. In the end, it will be up to Irish people - do they want to speak to each other in Irish or in English.
In North America, there are lots of language preservation efforts on the go. Some are going better than others - but since most aborginal groups are relatively small, it may be easier to take the view “we speak Cree/Hopi/Mohawk/etc. to each other, but English to others” - as there is no shortage of others. It’s easier to have a kind of bilingual life, in some senses, than in an independent country like Ireland where most people may not actually want to start speaking to each other in Irish again.
Also, very large databases of audio have been made for many endangered languages. In some cases, this is all that can be done. I worked on a project which involved the very last speaker of a language. There was nothing that could really be done other than to record her.
One other point is that adults are often reluctant to themselves participate in language restoration. They are happy to have their kids “study” it in school, but may not do anything about it themselves. If kids see that their parents are not participating, it doesn’t bode well for success rates, I think.
Pasted in at this point: numbers from a calculation
+++
## Relaxed crystal structures (calculated, ±1.2 kcal/mol per atom)

Tb2Ge3
Space group P-6m2 (No. 187), 5 atoms in the conventional cell
Cell: a = 4.305 Å, c = 7.160 Å
Tb ×2 at 0.6667 0.3333 0.2318; neighbours 9 Ge at 2.99–3.14 Å, 8 Tb at 3.32–4.31 Å
Ge ×1 at 0.0000 0.0000 0.5000; neighbours 3 Ge at 2.49 Å, 6 Tb at 3.14 Å
Ge ×1 at 0.3333 0.6667 0.0000; neighbours 6 Tb at 2.99 Å
Ge ×1 at 0.3333 0.6667 0.5000; neighbours 3 Ge at 2.49 Å, 6 Tb at 3.14 Å
Volume 114.9 Å³ per formula unit, formation energy -64 kcal/mol

Tb2Ti3Ge4
Space group Pnma (No. 62), 36 atoms in the conventional cell
Cell: a = 6.995 Å, b = 13.412 Å, c = 7.126 Å
Tb ×8 at 0.5032 0.5947 0.1723; neighbours 7 Ge at 2.85–3.08 Å, 7 Ti at 3.37–3.82 Å, 4 Tb at 3.53–4.17 Å
Ti ×8 at 0.8394 0.8730 0.8315; neighbours 6 Ge at 2.59–2.74 Å, 5 Ti at 3.05–3.69 Å, 5 Tb at 3.37–3.82 Å
Ti ×4 at 0.8323 0.2500 0.0082; neighbours 6 Ge at 2.72–2.84 Å, 4 Ti at 3.05–3.08 Å, 4 Tb at 3.38–3.39 Å
Ge ×8 at 0.8285 0.4563 0.0432; neighbours 4 Ti at 2.62–2.78 Å, 1 Ge at 2.74 Å, 4 Tb at 2.87–3.08 Å
Ge ×4 at 0.3073 0.7500 0.3655; neighbours 1 Ge at 2.67 Å, 4 Ti at 2.72–2.84 Å, 4 Tb at 2.85–2.99 Å
Ge ×4 at 0.5385 0.7500 0.8690; neighbours 6 Ti at 2.59–2.74 Å, 1 Ge at 2.67 Å, 2 Tb at 3.01 Å
Volume 167.1 Å³ per formula unit, formation energy -181 kcal/mol

Tc3Ge
Space group Fm-3m (No. 225), 16 atoms in the conventional cell
Cell: a = 6.094 Å
Tc ×8 at 0.2500 0.2500 0.2500; neighbours 10 Tc at 2.64–3.05 Å, 4 Ge at 2.64 Å
Tc ×4 at 0.5000 0.0000 0.0000; neighbours 8 Tc at 2.64 Å, 6 Ge at 3.05 Å
Ge ×4 at 0.0000 0.5000 0.5000; neighbours 14 Tc at 2.64–3.05 Å
Volume 56.6 Å³ per formula unit, formation energy 1 kcal/mol

TcGe3
Space group Imm2 (No. 44), 8 atoms in the conventional cell
Cell: a = 3.092 Å, b = 7.581 Å, c = 5.573 Å
Tc ×2 at 0.5000 0.5000 0.3233; neighbours 8 Ge at 2.47–2.66 Å, 2 Tc at 3.09 Å
Ge ×4 at 0.5000 0.8102 0.0999; neighbours 2 Ge at 2.55–2.88 Å, 3 Tc at 2.61–2.66 Å
Ge ×2 at 0.0000 0.5000 0.9771; neighbours 2 Tc at 2.47 Å, 2 Ge at 2.55 Å
Volume 65.3 Å³ per formula unit, formation energy -4 kcal/mol
+++
And of course the old wisdom is that if kids stop speaking the language in the playground, then its chances are not good.
I agree that LingQ would be a very good tool for language restoration, but in and of itself, it won’t be sufficient. It will help the adults join the process, but I think it will be less useful with small children - who are often one of the main targets of language restoration programs.
I would add that for Irish, Welsh, and Scots Gaelic, there are native speakers young and old, and there are geographical areas where native speakers predominate. As long as that status quo is maintained, the situation is not dire. These countries can afford to take a long-term, multigenerational perspective with the aim of growing their traditional language.
Many aboriginal groups are in the situation where it is mostly elders who are native speakers, and the grandchildren may not speak the language at all. The situation is a bit more urgent for many.
I have started using the Czech Beta language area of LingQ for learning Amharic, the official language of Ethiopia. Ethiopa has about 82 indigenous languages, some of which are spoken by many people, others by only a few. Most people in Addis Abeba, the capital city of Ethiopia (around 8 million inhabitants) speak Amharic.
I am in the process of creating texts with sound files and LingQing my unknown vocabulary. Progress is slow, but I will try to import many texts over time. I am using very old school books, re-workings of news programs and texts I am writing myself that will be corrected and improved by my teacher. He, by the way, is very interested in LingQ and has taken out a free membership. Because people here are by western standards extremely poor financially, he cannot afford to pay for a subscription.
Are there plans for creating opportunities for schools and similar institutions to take out group memberships? I think this would help him, and other teachers.
By the way, the following is a sample of Amharic text. The meaning is something like ‘Nobel Peace Prize Awards to Women’. የሰላም ኖቤል ተሸላሚ ሴቶች
Each symbol usually stands for a consonant followed by a vowel. The symbols have slight modifications from the basic form that changes the sound of the vowel. By the way, the symbol that looks like a Greek lambda with the left leg shortened stands for the sound ‘la’. The other one, with the little circle on the left leg, stands for ‘l’ at the end of Nobel. Interessant, oder?
Out of some 7000 languages that are spoken today. 90% of them will be dead by 2050.
I think the ethnologue said this. I remember reading it sometime.
Regions like Sub-Saharan Africa have over 2000 languages. Where only a chunk have the foundation to survive as is.
Save as many as you can, from as many different branches of language families as you can. To preserve the diversity.
Each one is slightly special, and an insight into the beauty of the human brain.
I can speak Irish, but it is worth noting something. Many native speakers/people who are fluent in the language in Ireland are very stuck up about it and not willing to share the knowledge. In the Gaeltacht, if you walk into a pub and order something in Irish they will respond to you in English. If you talk to people from the west of Ireland (mainly the older generation) you will find that most people don’t care about the language because they were turned off by the sense of elitism.
That being said, it is a cultural language for me, so I enjoyed learning it. If you guys needed any help putting something together for Linq for Irish I would be more than happy to help.